Here I set in a coffee shop no bigger than a middle class American Master bedroom sipping on espresso as if it is going to make a bigger difference than last time ;). Don't get me wrong, I'm not depressed or even overwhelmed, but I am tired. It has been 10 months since I finished my student teaching for my undergrad and I can honestly say that just now I am beginning to feel like I'm regaining a little bit of what the essence of life sucking experience demanded of me. I think that sometimes there are things and situations in life that would break anyone who wasn't meant to endure them in half. Student teaching while working weekends at a busy coffee shop is one of those! In fact, had it not been for God, I would have likely ended up in a wrecked car, a hospital bed, or a psychiatric ward.
Since student teaching I have donated a third of my belongings, moved another third of them to the state I left 6 years ago with my family, and left the other third where they were at my merciful storage unit, also known as my friends' house. I don't believe in hanging on to a material possessions if you simply cannot part with it. If you don't feel like you can part with something, then in my book, it simply comes too close to competing with God. Our lives are but a blip on the radar screen of time. Any material possession I have or have had is not due to my own capability but was given to me. Yes I may have worked hard and put hours in to earn the money to buy those things, but not without God putting the breath in my lungs, the food in my stomach and a healthy body that functioned well enough to do the tasks. Without His continual hand upon my spirit and life, I would be no different than the other pieces of dirt I walk upon with the shoes He provided for me.
I don't look at my life as mine. If it is mine, then I don't see it that way because each day I give it all right back to its Creator. I feel so lucky, for I feel like I have been let in on the biggest secret that is always telling others about itself but no one listens. I'm not entirely sure why I listened, but I don't question it in perspective that I might miss out on another exciting new perspective it has to share with me. The secret is Christ. The most loving, powerful, just, merciful, caring, forgiving, righteous, amazing, decisive, understanding God and King of all existence. I'm not sure why, but He decided to make us. He decided to make us with all the emotions, creativity, strengths, weaknesses, and complexities that we have. Then, once He created us, He wanted to share with us, and be given back a kind of love that only He can give. In order to do this though, He had to become vulnerable. In order for us to experience and give and embrace His creation of Love, we had to have a choice. You see when you take the free choice out of LOVE it simply becomes love. It becomes something short of its original intent, and therefore becomes corrupt and sold short. It becomes gossip, lust, greed, a grudge, confusion, regret, revenge, it becomes... sin.
____________
Relaxed crystal structures (calculated, machine-learned potential, ±5 kJ/mol per atom)

### Pd5B
Space group P2_1/c (No. 14), 24 atoms in the conventional cell
Cell: a = 6.290 Å, b = 8.063 Å, c = 8.920 Å, β = 134.60 °
B ×4; neighbours 6 Pd at 2.02–2.11 Å
Pd ×4; neighbours 1 B at 2.03 Å, 12 Pd at 2.75–2.95 Å
Pd ×4; neighbours 2 B at 2.10 Å, 12 Pd at 2.77–2.92 Å
Pd ×4; neighbours 1 B at 2.02 Å, 12 Pd at 2.77–2.95 Å
Pd ×4; neighbours 1 B at 2.04 Å, 12 Pd at 2.76–2.94 Å
Pd ×4; neighbours 1 B at 2.05 Å, 12 Pd at 2.75–2.92 Å
Volume 80.5 Å³ per formula unit, formation energy -121 kJ/mol

### ScPtIn
Space group P-62m (No. 189), 9 atoms in the conventional cell
Cell: a = 7.527 Å, c = 3.451 Å
Sc ×3; neighbours 5 Pt at 2.88–2.98 Å, 6 In at 3.02–3.16 Å, 6 Sc at 3.45–4.00 Å
In ×3; neighbours 4 Pt at 2.69–2.76 Å, 6 Sc at 3.02–3.16 Å, 2 In at 3.45 Å
Pt ×2; neighbours 3 In at 2.76 Å, 6 Sc at 2.88 Å
Pt ×1; neighbours 6 In at 2.69 Å, 3 Sc at 2.98 Å
Volume 56.4 Å³ per formula unit, formation energy -283 kJ/mol
Same arrangement of atoms: HfRhSn, TbPdTl

### Hf9Re4Co
Space group P6_3/mmc (No. 194), 28 atoms in the conventional cell
Cell: a = 8.542 Å, c = 8.423 Å
Hf ×12; neighbours 1 Co at 2.56 Å, 4 Re at 2.91–3.02 Å, 9 Hf at 3.10–3.44 Å
Hf ×6; neighbours 2 Re at 2.87 Å, 1 Co at 3.08 Å, 10 Hf at 3.15–3.23 Å
Co ×2; neighbours 9 Hf at 2.56–3.08 Å
Re ×6; neighbours 4 Re at 2.66–2.82 Å, 8 Hf at 2.87–3.02 Å
Re ×2; neighbours 6 Re at 2.66 Å, 6 Hf at 2.99 Å
Volume 266.1 Å³ per formula unit, formation energy -455 kJ/mol
Same arrangement of atoms: Zr9Mo4B, Zr9Mo4Ni, Hf9W4P, Zr9Re4P

### ZnCu2O4
Space group C222_1 (No. 20), 28 atoms in the conventional cell
Cell: a = 3.304 Å, b = 9.866 Å, c = 8.509 Å
Zn ×4; neighbours 6 O at 2.04–2.27 Å
Cu ×8; neighbours 4 O at 1.83–1.87 Å
O ×8; neighbours 2 Cu at 1.83 Å, 1 Zn at 2.05 Å
O ×4; neighbours 2 Cu at 1.87 Å, 2 Zn at 2.04 Å
O ×4; neighbours 2 Cu at 1.84 Å, 2 Zn at 2.27 Å
Volume 69.4 Å³ per formula unit, formation energy -614 kJ/mol
____________
Now you would think that anyone in their right mind who had any concern for their own well-being would give someone else one, two, but at the most three chances. After three times of getting burned, back-bitten, betrayed, sworn at, cursed, defiled, cheated on, and much more, that should be it! No more! Right? Wrong. You see, that is the extent of our love, because we don't understand LOVE. Before we can understand LOVE, our understanding and living in love must die. We must come to the end of who we have convinced ourselves that we need to be. We must first give up our own "freedom" if you will, in faith that true FREEDOM and LOVE are one in the same. For you see, as long as you hold on to you and what you think is importan... as long as you refuse to make yourself vulnerable and look into becoming more, finding out why you are really here, you will never experience this incredible LOVE, FREEDOM and YOU that was created by an incredible Heavenly God named Jesus Christ who loves you so much that He gave you all you have in hopes that you would want more and better and choose to love Him back! He wants to give us so much, He wants to help us see this world in a new light, a new excitement, a new way that is literally only possible if we come to the end of us and reach out vulnerably and give our lives to Him to fill with Joy, forgiveness, healing, and joy. This freedom can only be found in the giving up the bondage to sin in our lives and claiming our belief in Jesus Christ and the cleansing power of His blood shed for us on the Cross.
So, now that the espresso is gone, the hour has passed and I have had the blessing and joy of sharing a glimpse of the joy that literally renews me daily, I digress to go rest and do it all again tomorrow. May joy fill your life and you experience the same joy I don't know what I would do without. ;)
Since student teaching I have donated a third of my belongings, moved another third of them to the state I left 6 years ago with my family, and left the other third where they were at my merciful storage unit, also known as my friends' house. I don't believe in hanging on to a material possessions if you simply cannot part with it. If you don't feel like you can part with something, then in my book, it simply comes too close to competing with God. Our lives are but a blip on the radar screen of time. Any material possession I have or have had is not due to my own capability but was given to me. Yes I may have worked hard and put hours in to earn the money to buy those things, but not without God putting the breath in my lungs, the food in my stomach and a healthy body that functioned well enough to do the tasks. Without His continual hand upon my spirit and life, I would be no different than the other pieces of dirt I walk upon with the shoes He provided for me.
I don't look at my life as mine. If it is mine, then I don't see it that way because each day I give it all right back to its Creator. I feel so lucky, for I feel like I have been let in on the biggest secret that is always telling others about itself but no one listens. I'm not entirely sure why I listened, but I don't question it in perspective that I might miss out on another exciting new perspective it has to share with me. The secret is Christ. The most loving, powerful, just, merciful, caring, forgiving, righteous, amazing, decisive, understanding God and King of all existence. I'm not sure why, but He decided to make us. He decided to make us with all the emotions, creativity, strengths, weaknesses, and complexities that we have. Then, once He created us, He wanted to share with us, and be given back a kind of love that only He can give. In order to do this though, He had to become vulnerable. In order for us to experience and give and embrace His creation of Love, we had to have a choice. You see when you take the free choice out of LOVE it simply becomes love. It becomes something short of its original intent, and therefore becomes corrupt and sold short. It becomes gossip, lust, greed, a grudge, confusion, regret, revenge, it becomes... sin.
Now you would think that anyone in their right mind who had any concern for their own well-being would give someone else one, two, but at the most three chances. After three times of getting burned, back-bitten, betrayed, sworn at, cursed, defiled, cheated on, and much more, that should be it! No more! Right? Wrong. You see, that is the extent of our love, because we don't understand LOVE. Before we can understand LOVE, our understanding and living in love must die. We must come to the end of who we have convinced ourselves that we need to be. We must first give up our own "freedom" if you will, in faith that true FREEDOM and LOVE are one in the same. For you see, as long as you hold on to you and what you think is importan... as long as you refuse to make yourself vulnerable and look into becoming more, finding out why you are really here, you will never experience this incredible LOVE, FREEDOM and YOU that was created by an incredible Heavenly God named Jesus Christ who loves you so much that He gave you all you have in hopes that you would want more and better and choose to love Him back! He wants to give us so much, He wants to help us see this world in a new light, a new excitement, a new way that is literally only possible if we come to the end of us and reach out vulnerably and give our lives to Him to fill with Joy, forgiveness, healing, and joy. This freedom can only be found in the giving up the bondage to sin in our lives and claiming our belief in Jesus Christ and the cleansing power of His blood shed for us on the Cross.
So, now that the espresso is gone, the hour has passed and I have had the blessing and joy of sharing a glimpse of the joy that literally renews me daily, I digress to go rest and do it all again tomorrow. May joy fill your life and you experience the same joy I don't know what I would do without. ;)